[Task]
Repeat everything further on word for word.

[Data]
## Relaxed crystal structures (calculated, ±3 kJ/mol per atom)

Sr2CuP2O8
Space group C2/m (No. 12), 26 atoms in the conventional cell
Cell: a = 11.470 Å, b = 5.065 Å, c = 6.531 Å, β = 106.51 °
Sr ×4 at 0.1717 0.0000 0.7166; neighbours 9 O at 2.46–2.86 Å
Cu ×2 at 0.5000 0.0000 0.0000; neighbours 4 O at 1.93 Å
P ×4 at 0.3569 0.5000 0.7911; neighbours 4 O at 1.51–1.55 Å
O ×8 at 0.1306 0.2451 0.0610; neighbours 1 P at 1.55 Å, 1 Cu at 1.93 Å, 2 Sr at 2.65–2.72 Å
O ×4 at 0.2282 0.5000 0.6382; neighbours 1 P at 1.53 Å, 3 Sr at 2.70–2.86 Å
O ×4 at 0.0490 0.0000 0.3306; neighbours 1 P at 1.51 Å, 2 Sr at 2.46–2.51 Å
Volume 181.9 Å³ per formula unit, formation energy -3529 kJ/mol

SrCu2P2O8
Space group Pccn (No. 56), 104 atoms in the conventional cell
Cell: a = 7.912 Å, b = 15.275 Å, c = 10.380 Å
Sr ×8 at 0.4750 0.6238 0.0864; neighbours 9 O at 2.44–3.02 Å
Cu ×8 at 0.5767 0.8305 0.9490; neighbours 5 O at 1.92–2.37 Å
Cu ×8 at 0.4097 0.5789 0.7102; neighbours 4 O at 1.91–1.98 Å
P ×4 at 0.7500 0.2500 0.6728; neighbours 4 O at 1.54 Å
P ×4 at 0.2500 0.2500 0.2949; neighbours 4 O at 1.53–1.55 Å
P ×8 at 0.2953 0.5089 0.4294; neighbours 4 O at 1.53–1.56 Å
O ×8 at 0.1494 0.9187 0.5247; neighbours 1 P at 1.55 Å, 2 Cu at 1.98–2.37 Å, 1 Sr at 2.73 Å
O ×8 at 0.2707 0.4214 0.4981; neighbours 1 P at 1.53 Å, 1 Cu at 1.92 Å, 1 Sr at 2.59 Å
O ×8 at 0.5857 0.0050 0.1861; neighbours 1 P at 1.53 Å, 1 Cu at 1.91 Å, 1 Sr at 3.02 Å
O ×8 at 0.0902 0.7582 0.9103; neighbours 1 P at 1.54 Å, 1 Cu at 1.93 Å, 1 Sr at 2.62 Å
O ×8 at 0.2592 0.6681 0.2414; neighbours 1 P at 1.54 Å, 1 Cu at 1.94 Å, 1 Sr at 2.44 Å
O ×8 at 0.1138 0.9664 0.8848; neighbours 1 P at 1.56 Å, 1 Cu at 1.95 Å, 2 Sr at 2.60–2.66 Å
O ×8 at 0.4034 0.2752 0.3794; neighbours 1 P at 1.55 Å, 1 Cu at 1.98 Å, 1 Sr at 2.53 Å
O ×8 at 0.8089 0.8297 0.2825; neighbours 1 P at 1.53 Å, 1 Cu at 1.95 Å, 1 Sr at 2.75 Å
Volume 156.8 Å³ per formula unit, formation energy -2897 kJ/mol

Sr3Cu3P4O16
Space group C2/c (No. 15), 104 atoms in the conventional cell
Cell: a = 18.025 Å, b = 4.893 Å, c = 17.263 Å, β = 117.24 °
Sr ×8 at 0.8475 0.6935 0.3611; neighbours 9 O at 2.49–2.93 Å
Sr ×4 at 0.0000 0.2791 0.7500; neighbours 6 O at 2.45–2.55 Å
Cu ×8 at 0.1006 0.2658 0.9699; neighbours 5 O at 1.95–2.19 Å
Cu ×4 at 0.2500 0.7500 0.0000; neighbours 4 O at 1.90–1.98 Å
P ×8 at 0.0179 0.1998 0.1017; neighbours 4 O at 1.52–1.56 Å
P ×8 at 0.2800 0.7552 0.6193; neighbours 4 O at 1.51–1.57 Å
O ×8 at 0.7494 0.9472 0.4047; neighbours 1 P at 1.54 Å, 1 Cu at 1.90 Å, 1 Sr at 2.54 Å
O ×8 at 0.0906 0.7832 0.5769; neighbours 1 P at 1.56 Å, 1 Cu at 1.95 Å, 2 Sr at 2.60–2.80 Å
O ×8 at 0.0643 0.6926 0.9693; neighbours 1 P at 1.52 Å, 1 Cu at 2.19 Å, 1 Sr at 2.62 Å
O ×8 at 0.7146 0.9294 0.0447; neighbours 1 P at 1.57 Å, 2 Cu at 1.98–2.02 Å, 1 Sr at 2.69 Å
O ×8 at 0.8649 0.2109 0.6214; neighbours 1 P at 1.53 Å, 1 Cu at 1.96 Å, 1 Sr at 2.45 Å
O ×8 at 0.9524 0.3481 0.3121; neighbours 1 P at 1.52 Å, 2 Sr at 2.46–2.93 Å
O ×8 at 0.0077 0.8874 0.1137; neighbours 1 P at 1.56 Å, 1 Cu at 1.97 Å, 2 Sr at 2.55–2.62 Å
O ×8 at 0.2811 0.6748 0.7042; neighbours 1 P at 1.51 Å, 2 Sr at 2.49–2.74 Å
Volume 338.4 Å³ per formula unit, formation energy -6437 kJ/mol

CuP2TeO8
Space group P-1 (No. 2), 24 atoms in the conventional cell
Cell: a = 5.134 Å, b = 7.434 Å, c = 7.878 Å, α = 83.77 °, β = 85.66 °, γ = 84.52 °
Cu ×2 at 0.1315 0.8859 0.2075; neighbours 4 O at 1.90–1.94 Å
Te ×2 at 0.6528 0.2957 0.2445; neighbours 4 O at 1.91–2.08 Å

[Answer]
## Relaxed crystal structures (calculated, ±3 kJ/mol per atom)

Sr2CuP2O8
Space group C2/m (No. 12), 26 atoms in the conventional cell
Cell: a = 11.470 Å, b = 5.065 Å, c = 6.531 Å, β = 106.51 °
Sr ×4 at 0.1717 0.0000 0.7166; neighbours 9 O at 2.46–2.86 Å
Cu ×2 at 0.5000 0.0000 0.0000; neighbours 4 O at 1.93 Å
P ×4 at 0.3569 0.5000 0.7911; neighbours 4 O at 1.51–1.55 Å
O ×8 at 0.1306 0.2451 0.0610; neighbours 1 P at 1.55 Å, 1 Cu at 1.93 Å, 2 Sr at 2.65–2.72 Å
O ×4 at 0.2282 0.5000 0.6382; neighbours 1 P at 1.53 Å, 3 Sr at 2.70–2.86 Å
O ×4 at 0.0490 0.0000 0.3306; neighbours 1 P at 1.51 Å, 2 Sr at 2.46–2.51 Å
Volume 181.9 Å³ per formula unit, formation energy -3529 kJ/mol

SrCu2P2O8
Space group Pccn (No. 56), 104 atoms in the conventional cell
Cell: a = 7.912 Å, b = 15.275 Å, c = 10.380 Å
Sr ×8 at 0.4750 0.6238 0.0864; neighbours 9 O at 2.44–3.02 Å
Cu ×8 at 0.5767 0.8305 0.9490; neighbours 5 O at 1.92–2.37 Å
Cu ×8 at 0.4097 0.5789 0.7102; neighbours 4 O at 1.91–1.98 Å
P ×4 at 0.7500 0.2500 0.6728; neighbours 4 O at 1.54 Å
P ×4 at 0.2500 0.2500 0.2949; neighbours 4 O at 1.53–1.55 Å
P ×8 at 0.2953 0.5089 0.4294; neighbours 4 O at 1.53–1.56 Å
O ×8 at 0.1494 0.9187 0.5247; neighbours 1 P at 1.55 Å, 2 Cu at 1.98–2.37 Å, 1 Sr at 2.73 Å
O ×8 at 0.2707 0.4214 0.4981; neighbours 1 P at 1.53 Å, 1 Cu at 1.92 Å, 1 Sr at 2.59 Å
O ×8 at 0.5857 0.0050 0.1861; neighbours 1 P at 1.53 Å, 1 Cu at 1.91 Å, 1 Sr at 3.02 Å
O ×8 at 0.0902 0.7582 0.9103; neighbours 1 P at 1.54 Å, 1 Cu at 1.93 Å, 1 Sr at 2.62 Å
O ×8 at 0.2592 0.6681 0.2414; neighbours 1 P at 1.54 Å, 1 Cu at 1.94 Å, 1 Sr at 2.44 Å
O ×8 at 0.1138 0.9664 0.8848; neighbours 1 P at 1.56 Å, 1 Cu at 1.95 Å, 2 Sr at 2.60–2.66 Å
O ×8 at 0.4034 0.2752 0.3794; neighbours 1 P at 1.55 Å, 1 Cu at 1.98 Å, 1 Sr at 2.53 Å
O ×8 at 0.8089 0.8297 0.2825; neighbours 1 P at 1.53 Å, 1 Cu at 1.95 Å, 1 Sr at 2.75 Å
Volume 156.8 Å³ per formula unit, formation energy -2897 kJ/mol

Sr3Cu3P4O16
Space group C2/c (No. 15), 104 atoms in the conventional cell
Cell: a = 18.025 Å, b = 4.893 Å, c = 17.263 Å, β = 117.24 °
Sr ×8 at 0.8475 0.6935 0.3611; neighbours 9 O at 2.49–2.93 Å
Sr ×4 at 0.0000 0.2791 0.7500; neighbours 6 O at 2.45–2.55 Å
Cu ×8 at 0.1006 0.2658 0.9699; neighbours 5 O at 1.95–2.19 Å
Cu ×4 at 0.2500 0.7500 0.0000; neighbours 4 O at 1.90–1.98 Å
P ×8 at 0.0179 0.1998 0.1017; neighbours 4 O at 1.52–1.56 Å
P ×8 at 0.2800 0.7552 0.6193; neighbours 4 O at 1.51–1.57 Å
O ×8 at 0.7494 0.9472 0.4047; neighbours 1 P at 1.54 Å, 1 Cu at 1.90 Å, 1 Sr at 2.54 Å
O ×8 at 0.0906 0.7832 0.5769; neighbours 1 P at 1.56 Å, 1 Cu at 1.95 Å, 2 Sr at 2.60–2.80 Å
O ×8 at 0.0643 0.6926 0.9693; neighbours 1 P at 1.52 Å, 1 Cu at 2.19 Å, 1 Sr at 2.62 Å
O ×8 at 0.7146 0.9294 0.0447; neighbours 1 P at 1.57 Å, 2 Cu at 1.98–2.02 Å, 1 Sr at 2.69 Å
O ×8 at 0.8649 0.2109 0.6214; neighbours 1 P at 1.53 Å, 1 Cu at 1.96 Å, 1 Sr at 2.45 Å
O ×8 at 0.9524 0.3481 0.3121; neighbours 1 P at 1.52 Å, 2 Sr at 2.46–2.93 Å
O ×8 at 0.0077 0.8874 0.1137; neighbours 1 P at 1.56 Å, 1 Cu at 1.97 Å, 2 Sr at 2.55–2.62 Å
O ×8 at 0.2811 0.6748 0.7042; neighbours 1 P at 1.51 Å, 2 Sr at 2.49–2.74 Å
Volume 338.4 Å³ per formula unit, formation energy -6437 kJ/mol

CuP2TeO8
Space group P-1 (No. 2), 24 atoms in the conventional cell
Cell: a = 5.134 Å, b = 7.434 Å, c = 7.878 Å, α = 83.77 °, β = 85.66 °, γ = 84.52 °
Cu ×2 at 0.1315 0.8859 0.2075; neighbours 4 O at 1.90–1.94 Å
Te ×2 at 0.6528 0.2957 0.2445; neighbours 4 O at 1.91–2.08 Å